コード例 #1
        public void BI1065()
            var bgen = new BGenTool {
                Profile      = Profile.iOS,
                ProcessEnums = true

using System;
using ObjCRuntime;
using Foundation;

namespace BI1065Errors
	[BaseType (typeof (NSObject))]
	interface C
		// Can't put SEL into NSArray (SEL isn't an NSObject), so a Selector[] parameter/return value doesn't make sense
		[Export (""testSelectorArray:"")]
		void TestSelectorArray (Selector[] values);
            bgen.AssertError(1065, "Unsupported parameter type 'ObjCRuntime.Selector[]' for the parameter 'values' in BI1065Errors.C.TestSelectorArray.");
コード例 #2
        public void BI1066()
            var bgen = new BGenTool {
                Profile      = Profile.iOS,
                ProcessEnums = true

using System;
using ObjCRuntime;
using Foundation;

namespace BI1066Errors
	[BaseType (typeof (NSObject))]
	interface C
		// Can't put SEL into NSArray (SEL isn't an NSObject), so a Selector[] parameter/return value doesn't make sense
		[Export (""testSelectorArrayReturnValue"")]
		Selector[] TestSelectorArrayReturnValue ();
            bgen.AssertError(1066, "Unsupported return type 'ObjCRuntime.Selector[]' in BI1066Errors.C.TestSelectorArrayReturnValue.");
            bgen.AssertErrorCount(2);              // We show the same error twice.
コード例 #3
        public void BI1064()
            var bgen = new BGenTool {
                Profile      = Profile.iOS,
                ProcessEnums = true

using System;
using ObjCRuntime;
using Foundation;

namespace BI1064Errors
	[BaseType (typeof (NSObject))]
	interface C
		[Export (""testINativeObjectArray:a:b:"")]
		void TestINativeObjectArray (int action, ref INativeObject[] refValues, out INativeObject[] outValues);

Unrelated to the article above, simulation data:
/*
Crystal structures (computed, ±0.05 eV per atom)

### YZn12
Space group I4/mmm (No. 139), 26 atoms in the conventional cell
Cell: a = 8.827 Å, c = 5.175 Å
Y ×2 at 0.0000 0.0000 0.0000; neighbours 20 Zn at 3.13–3.38 Å
Zn ×8 at 0.7166 0.5000 0.0000; neighbours 10 Zn at 2.58–2.86 Å, 2 Y at 3.22 Å
Zn ×8 at 0.7500 0.2500 0.2500; neighbours 10 Zn at 2.58–2.72 Å, 2 Y at 3.38 Å
Zn ×8 at 0.8540 0.5000 0.5000; neighbours 9 Zn at 2.58–2.86 Å, 1 Y at 3.13 Å
Volume 201.6 Å³ per formula unit, formation energy -2.47 eV per formula unit
Same arrangement of atoms: Be12V, TmZn12, LuZn12, Be12Pt

### Y2Zn17
Space group R-3m (No. 166), 57 atoms in the conventional cell
Cell: a = 8.923 Å, c = 13.079 Å
Y ×6 at 0.6667 0.3333 0.9980; neighbours 19 Zn at 3.08–3.43 Å, 1 Y at 4.31 Å
Zn ×18 at 0.5045 0.0090 0.8473; neighbours 9 Zn at 2.53–2.85 Å, 3 Y at 3.19–3.43 Å
Zn ×6 at 0.6667 0.3333 0.4331; neighbours 13 Zn at 2.61–2.96 Å, 1 Y at 3.08 Å
Zn ×9 at 0.5000 0.0000 0.5000; neighbours 10 Zn at 2.57–2.72 Å, 2 Y at 3.39 Å
Zn ×18 at 0.7025 0.0000 0.0000; neighbours 10 Zn at 2.57–2.96 Å, 2 Y at 3.15 Å
Volume 300.6 Å³ per formula unit, formation energy -4.75 eV per formula unit
Same arrangement of atoms: U2Zn17, Ho2Zn17, Dy2Zn17, Tb2Zn17

### Y2Zn17
Space group P6_3/mmc (No. 194), 38 atoms in the conventional cell
Cell: a = 8.925 Å, c = 8.719 Å
Y ×2 at 0.0000 0.0000 0.2500; neighbours 18 Zn at 3.12–3.44 Å, 2 Y at 4.36 Å
Y ×2 at 0.3333 0.6667 0.7500; neighbours 20 Zn at 3.06–3.37 Å
Zn ×4 at 0.3333 0.6667 0.3990; neighbours 13 Zn at 2.60–2.96 Å, 1 Y at 3.06 Å
Zn ×6 at 0.5000 0.5000 0.5000; neighbours 10 Zn at 2.58–2.72 Å, 2 Y at 3.37 Å
Zn ×12 at 0.3289 0.3668 0.2500; neighbours 10 Zn at 2.58–2.96 Å, 2 Y at 3.12–3.17 Å
Zn ×12 at 0.1621 0.8379 0.5206; neighbours 9 Zn at 2.53–2.85 Å, 3 Y at 3.21–3.44 Å
Volume 300.8 Å³ per formula unit, formation energy -4.74 eV per formula unit
Same arrangement of atoms: Dy2Zn17, La2Cd17, Y2Co17, Tm2Co17

### Y2Zn3
Space group Amm2 (No. 38), 40 atoms in the conventional cell
Cell: a = 4.270 Å, b = 5.527 Å, c = 36.517 Å
Y ×2 at 0.5000 0.0000 0.4117; neighbours 10 Zn at 3.09–3.39 Å, 7 Y at 3.60–4.27 Å
Y ×2 at 0.5000 0.0000 0.5118; neighbours 10 Zn at 3.07–3.39 Å, 7 Y at 3.59–4.27 Å
Y ×2 at 0.5000 0.0000 0.6578; neighbours 9 Zn at 2.87–3.45 Å, 8 Y at 3.59–4.61 Å
Y ×2 at 0.5000 0.0000 0.2587; neighbours 10 Zn at 2.88–3.64 Å, 8 Y at 3.68–4.61 Å
Y ×2 at 0.0000 0.5000 0.3874; neighbours 10 Zn at 3.07–3.41 Å, 7 Y at 3.53–4.27 Å
Y ×2 at 0.0000 0.5000 0.5349; neighbours 10 Zn at 3.06–3.46 Å, 7 Y at 3.59–4.27 Å
Y ×2 at 0.0000 0.5000 0.6353; neighbours 8 Zn at 3.09–3.34 Å, 7 Y at 3.59–4.27 Å
Y ×2 at 0.0000 0.5000 0.2907; neighbours 10 Zn at 2.91–3.29 Å, 7 Y at 3.53–4.27 Å
Zn ×4 at 0.0000 0.2466 0.7108; neighbours 4 Zn at 2.70–2.80 Å, 6 Y at 3.09–3.22 Å
Zn ×2 at 0.5000 0.5000 0.2365; neighbours 4 Zn at 2.70 Å, 5 Y at 2.87–2.91 Å
Zn ×4 at 0.0000 0.2360 0.4614; neighbours 4 Zn at 2.59–2.92 Å, 6 Y at 3.06–3.11 Å
Zn ×2 at 0.5000 0.5000 0.4602; neighbours 4 Zn at 2.59 Å, 8 Y at 3.28–3.46 Å
Zn ×4 at 0.5000 0.7452 0.3364; neighbours 4 Zn at 2.56–2.82 Å, 6 Y at 3.03–3.17 Å
Zn ×2 at 0.0000 0.0000 0.3395; neighbours 4 Zn at 2.56 Å, 8 Y at 3.27–3.64 Å
Zn ×4 at 0.5000 0.2646 0.5856; neighbours 4 Zn at 2.59–2.92 Å, 6 Y at 3.02–3.11 Å
Zn ×2 at 0.0000 0.0000 0.5837; neighbours 4 Zn at 2.59 Å, 8 Y at 3.29–3.45 Å
Volume 107.7 Å³ per formula unit, formation energy -1.39 eV per formula unit

### YZn5
Space group P6/mmm (No. 191), 6 atoms in the conventional cell
*/
(end of the data)

		[Export (""invalid1:a:"")]
		void TestInvalid1 (ref DateTime[] refInvalid, out DateTime[] outInvalid);

		[Export (""invalid2:a:"")]
		void TestInvalid2 (ref object[] refInvalid, out object[] outInvalid);

		[Export (""invalid3:a:"")]
		void TestInvalid3 (ref int[] refInvalid, out int[] outInvalid);

		[Export (""invalid4:a:"")]
		void TestInvalid4 (ref object refInvalid, out object outInvalid);

		[Export (""testINativeObject:a:b:"")]
		void TestINativeObject (int action, ref INativeObject refValue, out INativeObject outValue);

		[Export (""testSelectorArray:a:b:"")] // Can't put SEL into NSArray (SEL isn't an NSObject)
		void TestSelectorArray (int action, ref Selector[] refValues, out Selector[] outValues);
            bgen.AssertError(1064, "Unsupported ref/out parameter type 'ObjCRuntime.INativeObject' for the parameter 'refValue' in BI1064Errors.C.TestINativeObject.");
            bgen.AssertError(1064, "Unsupported ref/out parameter type 'ObjCRuntime.INativeObject' for the parameter 'outValue' in BI1064Errors.C.TestINativeObject.");
            bgen.AssertError(1064, "Unsupported ref/out parameter type 'ObjCRuntime.INativeObject[]' for the parameter 'refValues' in BI1064Errors.C.TestINativeObjectArray.");
            bgen.AssertError(1064, "Unsupported ref/out parameter type 'ObjCRuntime.INativeObject[]' for the parameter 'outValues' in BI1064Errors.C.TestINativeObjectArray.");
            bgen.AssertError(1064, "Unsupported ref/out parameter type 'System.DateTime[]' for the parameter 'refInvalid' in BI1064Errors.C.TestInvalid1.");
            bgen.AssertError(1064, "Unsupported ref/out parameter type 'System.DateTime[]' for the parameter 'outInvalid' in BI1064Errors.C.TestInvalid1.");
            bgen.AssertError(1064, "Unsupported ref/out parameter type 'System.Object[]' for the parameter 'refInvalid' in BI1064Errors.C.TestInvalid2.");
            bgen.AssertError(1064, "Unsupported ref/out parameter type 'System.Object[]' for the parameter 'refInvalid' in BI1064Errors.C.TestInvalid2.");
            bgen.AssertError(1064, "Unsupported ref/out parameter type 'System.Int32[]' for the parameter 'outInvalid' in BI1064Errors.C.TestInvalid3.");
            bgen.AssertError(1064, "Unsupported ref/out parameter type 'System.Int32[]' for the parameter 'outInvalid' in BI1064Errors.C.TestInvalid3.");
            bgen.AssertError(1064, "Unsupported ref/out parameter type 'System.Object' for the parameter 'refInvalid' in BI1064Errors.C.TestInvalid4.");
            bgen.AssertError(1064, "Unsupported ref/out parameter type 'System.Object' for the parameter 'refInvalid' in BI1064Errors.C.TestInvalid4.");
            bgen.AssertError(1064, "Unsupported ref/out parameter type 'ObjCRuntime.Selector[]' for the parameter 'refValues' in BI1064Errors.C.TestSelectorArray.");
            bgen.AssertError(1064, "Unsupported ref/out parameter type 'ObjCRuntime.Selector[]' for the parameter 'outValues' in BI1064Errors.C.TestSelectorArray.");
コード例 #4
        public void BI1067_1070()
            BGenTool bgen = new BGenTool {
                Profile = Profile.iOS,

            bgen.CreateTemporaryBinding(File.ReadAllText(Path.Combine(Configuration.SourceRoot, "tests", "generator", "tests", "diamond-protocol-errors.cs")));
            bgen.AssertError(1067, "The type 'DiamondProtocol.A.C' is trying to inline the property 'P1' from the protocols 'DiamondProtocol.A.P1' and 'DiamondProtocol.A.P2', but the inlined properties don't share the same accessors ('DiamondProtocol.A.P1 P1' is read-only, while '$DiamondProtocol.A.P2 P1' is write-only).");
            bgen.AssertWarning(1068, "The type 'DiamondProtocol.D.C' is trying to inline the property 'P1' from the protocols 'DiamondProtocol.D.P1' and 'DiamondProtocol.D.P2', and the inlined properties use different selectors (P1.P1 uses 'pA', and P2.P1 uses 'pB'.");
            bgen.AssertError(1069, "The type 'DiamondProtocol.Y.C' is trying to inline the methods binding the selector 'm1:' from the protocols 'DiamondProtocol.Y.P1' and 'DiamondProtocol.Y.P2', using methods with different signatures ('Void M1(System.Int32)' vs 'Int32 M1(System.Boolean)').");
            bgen.AssertError(1070, "The type 'DiamondProtocol.C.C' is trying to inline the property 'P1' from the protocols 'DiamondProtocol.C.P1' and 'DiamondProtocol.C.P2', but the inlined properties are of different types ('DiamondProtocol.C.P1 P1' is int, while 'DiamondProtocol.C.P2 P1' is int).");